[Material]
<<<
Conformers (calculated, isolated molecules, atoms numbered as in the SMILES, hydrogens last, ±0.004 eV):

**C=C[C@@H](OC/C=C/CO)OC(C)=O**

conformer: shape | relative energy (eV)
- 1: C1-C2-C3-O4 132°; C2-C3-O4-C5 -151°; C3-O4-C5-C6 -57°; O4-C5-C6-C7 117°; C6-C7-C8-O9 126°; hydrogen bond O9-H···O13 2.01 Å | 0.000
- 2: C1-C2-C3-O4 119°; C2-C3-O4-C5 -93°; C3-O4-C5-C6 -75°; O4-C5-C6-C7 108°; C6-C7-C8-O9 105°; hydrogen bond O9-H···O13 2.08 Å | 0.035
- 3: C1-C2-C3-O4 9°; C2-C3-O4-C5 -170°; C3-O4-C5-C6 -95°; O4-C5-C6-C7 132°; C6-C7-C8-O9 121° | 0.093
- 4: C1-C2-C3-O4 5°; C2-C3-O4-C5 -170°; C3-O4-C5-C6 68°; O4-C5-C6-C7 -119°; C6-C7-C8-O9 121° | 0.126

**C#CCO/C=C\CO**

- 1: C2-C3-O4-C5 -68°; C3-O4-C5-C6 164°; C5-C6-C7-O8 -123°; C6-C7-O8-H16 56° | 0.000
- 2: C2-C3-O4-C5 -69°; C3-O4-C5-C6 160°; C5-C6-C7-O8 -123°; C6-C7-O8-H16 58° | 0.000
- 3: C2-C3-O4-C5 67°; C3-O4-C5-C6 176°; C5-C6-C7-O8 -120°; C6-C7-O8-H16 58° | 0.008
- 4: C2-C3-O4-C5 64°; C3-O4-C5-C6 159°; C5-C6-C7-O8 -42°; C6-C7-O8-H16 50° | 0.024
- 5: C2-C3-O4-C5 -177°; C3-O4-C5-C6 -174°; C5-C6-C7-O8 -118°; C6-C7-O8-H16 58° | 0.051

**NS(=O)(=O)[C@@]1(C(=O)c2ccon2)CCCCO1**

- 1: H18-N1-S2-O3 40°; N1-S2-C5-C6 100°; S2-C5-C6-O7 111°; C5-C6-C8-C9 -166°; S2 on C5 axial; C6 on C5 equatorial; hydrogen bond N1-H···N12 2.11 Å | 0.000
- 2: H18-N1-S2-O3 -172°; N1-S2-C5-C6 91°; S2-C5-C6-O7 111°; C5-C6-C8-C9 -169°; hydrogen bond N1-H···N12 2.02 Å | 0.021
- 3: H18-N1-S2-O3 172°; N1-S2-C5-C6 -64°; S2-C5-C6-O7 77°; C5-C6-C8-C9 43°; S2 on C5 axial; C6 on C5 equatorial | 0.022
- 4: H18-N1-S2-O3 -42°; N1-S2-C5-C6 93°; S2-C5-C6-O7 113°; C5-C6-C8-C9 -171°; hydrogen bond N1-H···N12 2.03 Å | 0.077
- 5: H18-N1-S2-O3 -50°; N1-S2-C5-C6 68°; S2-C5-C6-O7 -77°; C5-C6-C8-C9 -157° | 0.111

**CS(=O)(=O)[C@@]1(C(=O)N[C@@H]2CC[C@H]3CCCC[C@@H]3C2)N[C@@H]1C#N**

- 1: C1-S2-C5-C6 -75°; S2-C5-C6-O7 147°; C5-C6-N8-C9 -174°; C6-N8-C9-C10 -161°; N8 on C9 equatorial; C13 on C12 equatorial; C16 on C17 equatorial; C11 on C12 equatorial; C18 on C17 equatorial; hydrogen bond N8-H···O3 2.00 Å; hydrogen bond N19-H···O7 2.10 Å | 0.000
- 2: C1-S2-C5-C6 -75°; S2-C5-C6-O7 144°; C5-C6-N8-C9 -180°; C6-N8-C9-C10 -98°; N8 on C9 equatorial; C13 on C12 equatorial; C16 on C17 equatorial; C11 on C12 equatorial; C18 on C17 equatorial; hydrogen bond N8-H···O3 1.99 Å; hydrogen bond N19-H···O7 2.11 Å | 0.016
- 3: C1-S2-C5-C6 67°; S2-C5-C6-O7 -46°; C5-C6-N8-C9 174°; C6-N8-C9-C10 65°; N8 on C9 equatorial; C13 on C12 equatorial; C16 on C17 equatorial; C11 on C12 equatorial; C18 on C17 equatorial; hydrogen bond N8-H···N19 2.22 Å | 0.070
- 4: C1-S2-C5-C6 -78°; S2-C5-C6-O7 108°; C5-C6-N8-C9 -8°; C6-N8-C9-C10 -110°; N8 on C9 equatorial; C13 on C12 equatorial; C16 on C17 equatorial; C11 on C12 equatorial; C18 on C17 equatorial | 0.226
- 5: C1-S2-C5-C6 76°; S2-C5-C6-O7 178°; C5-C6-N8-C9 177°; C6-N8-C9-C10 -154°; N8 on C9 equatorial; C13 on C12 equatorial; C16 on C17 equatorial; C11 on C12 equatorial; C18 on C17 equatorial; hydrogen bond N8-H···O4 2.01 Å; hydrogen bond N19-H···O7 2.26 Å | 0.278
>>>

[Request]
Copy the lines further up from the one with "C5-C6-C7-O8 -120°;" on.

[Reply]
- 3: C2-C3-O4-C5 67°; C3-O4-C5-C6 176°; C5-C6-C7-O8 -120°; C6-C7-O8-H16 58° | 0.008
- 4: C2-C3-O4-C5 64°; C3-O4-C5-C6 159°; C5-C6-C7-O8 -42°; C6-C7-O8-H16 50° | 0.024
- 5: C2-C3-O4-C5 -177°; C3-O4-C5-C6 -174°; C5-C6-C7-O8 -118°; C6-C7-O8-H16 58° | 0.051

**NS(=O)(=O)[C@@]1(C(=O)c2ccon2)CCCCO1**

- 1: H18-N1-S2-O3 40°; N1-S2-C5-C6 100°; S2-C5-C6-O7 111°; C5-C6-C8-C9 -166°; S2 on C5 axial; C6 on C5 equatorial; hydrogen bond N1-H···N12 2.11 Å | 0.000
- 2: H18-N1-S2-O3 -172°; N1-S2-C5-C6 91°; S2-C5-C6-O7 111°; C5-C6-C8-C9 -169°; hydrogen bond N1-H···N12 2.02 Å | 0.021
- 3: H18-N1-S2-O3 172°; N1-S2-C5-C6 -64°; S2-C5-C6-O7 77°; C5-C6-C8-C9 43°; S2 on C5 axial; C6 on C5 equatorial | 0.022
- 4: H18-N1-S2-O3 -42°; N1-S2-C5-C6 93°; S2-C5-C6-O7 113°; C5-C6-C8-C9 -171°; hydrogen bond N1-H···N12 2.03 Å | 0.077
- 5: H18-N1-S2-O3 -50°; N1-S2-C5-C6 68°; S2-C5-C6-O7 -77°; C5-C6-C8-C9 -157° | 0.111

**CS(=O)(=O)[C@@]1(C(=O)N[C@@H]2CC[C@H]3CCCC[C@@H]3C2)N[C@@H]1C#N**

- 1: C1-S2-C5-C6 -75°; S2-C5-C6-O7 147°; C5-C6-N8-C9 -174°; C6-N8-C9-C10 -161°; N8 on C9 equatorial; C13 on C12 equatorial; C16 on C17 equatorial; C11 on C12 equatorial; C18 on C17 equatorial; hydrogen bond N8-H···O3 2.00 Å; hydrogen bond N19-H···O7 2.10 Å | 0.000
- 2: C1-S2-C5-C6 -75°; S2-C5-C6-O7 144°; C5-C6-N8-C9 -180°; C6-N8-C9-C10 -98°; N8 on C9 equatorial; C13 on C12 equatorial; C16 on C17 equatorial; C11 on C12 equatorial; C18 on C17 equatorial; hydrogen bond N8-H···O3 1.99 Å; hydrogen bond N19-H···O7 2.11 Å | 0.016
- 3: C1-S2-C5-C6 67°; S2-C5-C6-O7 -46°; C5-C6-N8-C9 174°; C6-N8-C9-C10 65°; N8 on C9 equatorial; C13 on C12 equatorial; C16 on C17 equatorial; C11 on C12 equatorial; C18 on C17 equatorial; hydrogen bond N8-H···N19 2.22 Å | 0.070
- 4: C1-S2-C5-C6 -78°; S2-C5-C6-O7 108°; C5-C6-N8-C9 -8°; C6-N8-C9-C10 -110°; N8 on C9 equatorial; C13 on C12 equatorial; C16 on C17 equatorial; C11 on C12 equatorial; C18 on C17 equatorial | 0.226
- 5: C1-S2-C5-C6 76°; S2-C5-C6-O7 178°; C5-C6-N8-C9 177°; C6-N8-C9-C10 -154°; N8 on C9 equatorial; C13 on C12 equatorial; C16 on C17 equatorial; C11 on C12 equatorial; C18 on C17 equatorial; hydrogen bond N8-H···O4 2.01 Å; hydrogen bond N19-H···O7 2.26 Å | 0.278

This special release presents the applications for civil registry documents such as Certificate of Live Birth (COLB), Certificate of Marriage (COM), Certificate of Death (COD) and Certificate of No Marriage (CENOMAR) in the province of Ifugao. This publication shows the total number of requested civil registry documents for the year duration of January-December 2022. Batch Request Entry System (BREQS) monthly reports served as the source of data in preparation of this special release.
The Certificate of Live Birth (COLB)/Birth Certificate is a vital record that establishes the birth of a child. It is an official form that gives details on the time and place of a person’s birth, and his or her name, sex, mother’s name and (usually) father’s name. The word “birth certificate” can refer to either the original document or a certified true copy of or representation of the original record of birth document.
Table 1 shows a total of 3725 requested birth certificates in the province of Ifugao for year 2022. Third quarter recorded the highest at 35.20%. It was followed by second quarter, first quarter and fourth quarter with 26.70%, 24.60% and 13.5%, respectively.
TABLE 1. Total Requested Birth Certificates, Ifugao: 1st - 4th Quarter 2022
The Certificate of Marriage (COM)/Marriage Certificate is a document containing the important details of marriage, signed by the couple and by all in attendance.
Table 2 shows a total of 471 requested marriage certificates in the province of Ifugao for year 2022, with second quarter leading at 31.20%. It was followed by first quarter, third quarter and fourth quarter with 26.80%, 25.10% and 17.0% respectively.
TABLE 2. Total Requested Marriage Certificates, Ifugao: 1st - 4th Quarter 2022
The Certificate of Death/Death Certificate is a document containing the important details of marriage, signed by the couple and by all in attendance.
Table 3 shows a total of 83 requested death certificates in the province of Ifugao for year 2022, with a tie between the first (30.10%) and third quarter (30.10%). It was followed by the second and fourth quarter with 25.30% and 14.50% respectively.
TABLE 3. Total Requested Death Certificates, Ifugao: 1st - 4th Quarter 2022
A Certificate of No Marriage Record (CENOMAR) is simply what its name implies. It is a certification issued by the PSA stating that a person has not contracted any marriage. Also called a certificate of No Record of Marriage or Certificate of Singleness.
Table 4 shows a total of 606 requested civil registry documents for the year 2022 with birth certificate (75.80%) as the leading document, followed by CENOMAR, marriage, death certificate with 12.30%, 9.6%, and 1.7% respectively.
TABLE 4. Total Requested CENOMAR, Ifugao: 1st - 4th Quarter 2022
Table 5 shows a total of 4912 requested civil registry documents for the year 2022 with birth certificate (75.80%) as the leading document, followed by CENOMAR, marriage, death certificate with 12.30%, 9.60%, and 1.70% respectively.
Table 5. Overall Total Requests of Civil Registry Documents per Quarter and by Document Type
Figure 1 shows the distribution of data requests for the whole year. A total of 4912 documents were being requested for the year 2022, and only the month of August has the highest number of requests for all civil registry documents with 746 or 15.20%, followed by the month of March and June with 10.70% and 10.40%, respectively. The Request for Certificate of Live Birth got the highest number in August.
FIGURE 1. Breakdown of Civil Registry Documents per Month and by Document Type for the Year 2022
Chief Statistical Specialist
Provincial Statistical Office-Ifugao